# Data
+++
# Crystal structures (calculated, from a machine-learned potential, ±0.7 kcal/mol per atom)

Ba3NiRu2O9
Space group P6_3/mmc (No. 194), 30 atoms in the conventional cell
Cell: a = 5.723 Å, c = 14.059 Å
Ba ×4 at 0.6667 0.3333 0.9100; neighbours 12 O at 2.86–2.92 Å
Ba ×2 at 0.0000 0.0000 0.2500; neighbours 12 O at 2.87–2.89 Å
Ni ×2 at 0.0000 0.0000 0.0000; neighbours 6 O at 2.05 Å
Ru ×4 at 0.6667 0.3333 0.1532; neighbours 6 O at 1.90–2.03 Å, 1 Ru at 2.72 Å
O ×12 at 0.1701 0.3403 0.9171; neighbours 1 Ru at 1.90 Å, 1 Ni at 2.05 Å, 4 Ba at 2.86–2.92 Å
O ×6 at 0.0305 0.5152 0.7500; neighbours 2 Ru at 2.03 Å, 4 Ba at 2.87–2.88 Å
Volume 199.4 Å³ per formula unit, formation energy -701 kcal/mol
Same arrangement of atoms: Ba3InIr2O9, Ba3Cr2WO9, LiBa3Os2O9, Ba3Cr2MoO9

Ca2CrTa2O8
Space group P-1 (No. 2), 26 atoms in the conventional cell
Cell: a = 5.345 Å, b = 6.534 Å, c = 9.734 Å, α = 105.83 °, β = 90.71 °, γ = 91.98 °
Ca ×2 at 0.7546 0.4479 0.5796; neighbours 8 O at 2.23–3.03 Å
Ca ×2 at 0.7503 0.8788 0.4120; neighbours 10 O at 2.21–3.15 Å
Ta ×2 at 0.7524 0.2805 0.2278; neighbours 6 O at 1.89–2.20 Å
Ta ×2 at 0.7607 0.0020 0.7671; neighbours 6 O at 1.84–2.25 Å
Cr ×2 at 0.7396 0.6556 0.0094; neighbours 5 O at 1.99–2.43 Å
O ×2 at 0.0910 0.2267 0.1436; neighbours 2 Ta at 2.00–2.10 Å, 1 Cr at 2.06 Å, 1 Ca at 3.03 Å
O ×2 at 0.4312 0.0106 0.8564; neighbours 2 Ta at 1.97–2.06 Å, 1 Cr at 2.43 Å, 1 Ca at 3.05 Å
O ×2 at 0.5947 0.4274 0.1095; neighbours 1 Ta at 1.90 Å, 2 Cr at 2.09–2.12 Å
O ×2 at 0.9607 0.2306 0.8666; neighbours 1 Ta at 1.84 Å, 1 Cr at 1.99 Å, 1 Ca at 3.06 Å
O ×2 at 0.4838 0.2657 0.3689; neighbours 2 Ta at 2.02–2.25 Å, 4 Ca at 2.25–3.07 Å
O ×2 at 0.0223 0.8549 0.6299; neighbours 2 Ta at 2.03–2.20 Å, 4 Ca at 2.22–2.89 Å
O ×2 at 0.3349 0.8649 0.3769; neighbours 1 Ta at 1.91 Å, 4 Ca at 2.23–3.15 Å
O ×2 at 0.1626 0.4618 0.6326; neighbours 1 Ta at 1.89 Å, 3 Ca at 2.21–2.34 Å
Volume 163.4 Å³ per formula unit, formation energy -901 kcal/mol

NaV2O4
Space group C2/c (No. 15), 28 atoms in the conventional cell
Cell: a = 8.649 Å, b = 8.126 Å, c = 6.102 Å, β = 133.55 °
Na ×4 at 0.5000 0.3779 0.2500; neighbours 4 O at 2.13 Å
V ×4 at 0.2500 0.2500 0.5000; neighbours 6 O at 1.98–2.07 Å
V ×4 at 0.0000 0.5000 0.0000; neighbours 6 O at 1.88–1.99 Å
O ×8 at 0.4977 0.2295 0.5355; neighbours 3 V at 1.88–2.07 Å, 1 Na at 2.13 Å
O ×8 at 0.2959 0.0086 0.5512; neighbours 3 V at 1.98 Å, 1 Na at 2.14 Å
Volume 77.7 Å³ per formula unit, formation energy -387 kcal/mol

BaSrNdNbO6
Space group P4_2 (No. 77), 40 atoms in the conventional cell
Cell: a = 8.435 Å, c = 8.456 Å
Ba ×2 at 0.5000 0.5000 0.0163; neighbours 12 O at 2.73–3.59 Å
Ba ×2 at 0.0000 0.0000 0.4820; neighbours 12 O at 2.65–3.56 Å
Sr ×2 at 0.5000 0.0000 0.4968; neighbours 8 O at 2.50–3.08 Å
Sr ×2 at 0.0000 0.5000 0.5453; neighbours 8 O at 2.51–3.09 Å
Nd ×4 at 0.7549 0.7453 0.2542; neighbours 6 O at 2.27–2.38 Å
Nb ×4 at 0.2523 0.2481 0.7513; neighbours 6 O at 1.97–2.04 Å
O ×4 at 0.4825 0.7166 0.2765; neighbours 1 Nb at 2.01 Å, 1 Nd at 2.32 Å, 2 Ba at 2.73–2.86 Å, 2 Sr at 3.03–3.09 Å
O ×4 at 0.5220 0.7803 0.6971; neighbours 1 Nb at 1.97 Å, 1 Nd at 2.32 Å, 1 Sr at 2.52 Å, 2 Ba at 2.82–3.59 Å
O ×4 at 0.7123 0.7869 0.9787; neighbours 1 Nb at 1.97 Å, 1 Nd at 2.38 Å, 1 Sr at 2.60 Å, 2 Ba at 3.02 Å
O ×4 at 0.2891 0.7914 0.0184; neighbours 1 Nb at 2.03 Å, 1 Nd at 2.27 Å, 1 Sr at 2.51 Å, 2 Ba at 3.02 Å
O ×4 at 0.0214 0.7914 0.2155; neighbours 1 Nb at 1.97 Å, 1 Nd at 2.30 Å, 2 Ba at 2.65–2.86 Å, 1 Sr at 3.08 Å
+++

# Task
Count the lines before this that hold "from"?

# Answer
1